Repeat everything further on word for word.

'''
## Crystal structures (computed, ±0.7 kcal/mol per atom)

### Sr2MgZn2Sn2P4O16
Space group P1 (No. 1), 27 atoms in the conventional cell
Cell: a = 5.309 Å, b = 8.037 Å, c = 9.764 Å, α = 68.91 °, β = 78.92 °, γ = 84.20 °
Sr ×1; neighbours 8 O at 2.43–2.85 Å
Sr ×1; neighbours 8 O at 2.40–3.13 Å
Mg ×1; neighbours 4 O at 1.91–2.07 Å
Zn ×1; neighbours 3 O at 1.93–2.05 Å, 1 Sn at 2.56 Å
Zn ×1; neighbours 3 O at 1.95–2.05 Å
Sn ×1; neighbours 3 O at 2.12–2.83 Å
Sn ×1; neighbours 4 O at 2.10–2.91 Å, 1 Zn at 2.56 Å
P ×1; neighbours 4 O at 1.51–1.58 Å
P ×1; neighbours 4 O at 1.50–1.59 Å
P ×1; neighbours 4 O at 1.50–1.59 Å
P ×1; neighbours 4 O at 1.49–1.60 Å
O ×1; neighbours 1 P at 1.50 Å, 2 Sr at 2.54–2.70 Å
O ×1; neighbours 1 P at 1.54 Å, 1 Zn at 2.00 Å, 1 Sr at 2.67 Å
O ×1; neighbours 1 P at 1.53 Å, 1 Mg at 1.91 Å, 1 Sr at 2.77 Å
O ×1; neighbours 1 P at 1.53 Å, 1 Zn at 1.93 Å, 1 Sr at 2.77 Å
O ×1; neighbours 1 P at 1.53 Å, 1 Mg at 1.94 Å, 1 Sr at 2.70 Å
O ×1; neighbours 1 P at 1.60 Å, 1 Mg at 1.97 Å, 1 Sn at 2.12 Å
O ×1; neighbours 1 P at 1.59 Å, 1 Zn at 2.05 Å, 1 Sn at 2.15 Å
O ×1; neighbours 1 P at 1.54 Å, 1 Mg at 2.07 Å, 2 Sr at 2.63–2.85 Å
O ×1; neighbours 1 P at 1.54 Å, 1 Sn at 2.10 Å, 1 Sr at 3.13 Å
O ×1; neighbours 1 P at 1.50 Å, 2 Sr at 2.51–2.66 Å
O ×1; neighbours 1 P at 1.51 Å, 2 Sr at 2.52–2.56 Å
O ×1; neighbours 1 P at 1.58 Å, 1 Zn at 2.05 Å, 1 Sn at 2.19 Å
O ×1; neighbours 1 P at 1.59 Å, 1 Zn at 1.97 Å, 1 Sn at 2.17 Å
O ×1; neighbours 1 P at 1.52 Å, 1 Sr at 2.43 Å, 2 Sn at 2.83–2.91 Å
O ×1; neighbours 1 P at 1.55 Å, 1 Zn at 1.95 Å, 1 Sr at 2.54 Å
O ×1; neighbours 1 P at 1.49 Å, 1 Sr at 2.40 Å
Volume 381.3 Å³ per formula unit, formation energy −1530 kcal/mol

---

### Sr2MgZn2Sn2P4O16
Space group P1 (No. 1), 27 atoms in the conventional cell
Cell: a = 5.186 Å, b = 8.188 Å, c = 9.688 Å, α = 73.31 °, β = 80.50 °, γ = 87.46 °
Sr ×1; neighbours 8 O at 2.53–2.94 Å
Sr ×1; neighbours 8 O at 2.45–3.00 Å
Mg ×1; neighbours 4 O at 1.90–2.06 Å
Zn ×1; neighbours 3 O at 2.01–2.12 Å, 1 Zn at 2.39 Å
Zn ×1; neighbours 3 O at 1.94–2.32 Å, 1 Zn at 2.39 Å
Sn ×1; neighbours 5 O at 2.06–2.79 Å
Sn ×1; neighbours 4 O at 2.17–2.85 Å
P ×1; neighbours 4 O at 1.51–1.59 Å
P ×1; neighbours 4 O at 1.50–1.57 Å
P ×1; neighbours 4 O at 1.51–1.57 Å
P ×1; neighbours 4 O at 1.52–1.56 Å
O ×1; neighbours 1 P at 1.50 Å, 2 Sr at 2.45–2.64 Å
O ×1; neighbours 1 P at 1.54 Å, 1 Zn at 1.94 Å, 1 Sr at 2.53 Å
O ×1; neighbours 1 P at 1.56 Å, 1 Sn at 2.06 Å, 1 Sr at 2.60 Å
O ×1; neighbours 1 P at 1.52 Å, 1 Zn at 2.02 Å, 1 Sr at 2.89 Å
O ×1; neighbours 1 P at 1.52 Å, 1 Zn at 2.01 Å, 1 Sr at 2.53 Å
O ×1; neighbours 1 P at 1.53 Å, 1 Mg at 1.96 Å, 2 Sn at 2.76–2.79 Å
O ×1; neighbours 1 P at 1.57 Å, 1 Sn at 2.17 Å, 1 Zn at 2.32 Å
O ×1; neighbours 1 P at 1.56 Å, 1 Sn at 2.25 Å, 2 Sr at 2.68–2.94 Å
O ×1; neighbours 1 P at 1.59 Å, 1 Zn at 2.16 Å, 1 Sn at 2.21 Å, 1 Sr at 3.00 Å
O ×1; neighbours 1 P at 1.51 Å, 2 Sr at 2.58–2.66 Å
O ×1; neighbours 1 P at 1.51 Å, 2 Sr at 2.58–2.60 Å
O ×1; neighbours 1 P at 1.52 Å, 1 Mg at 1.90 Å
O ×1; neighbours 1 P at 1.57 Å, 1 Zn at 2.12 Å, 1 Sn at 2.23 Å
O ×1; neighbours 1 P at 1.55 Å, 1 Mg at 2.06 Å, 1 Sr at 2.64 Å, 1 Sn at 2.85 Å
O ×1; neighbours 1 P at 1.53 Å, 1 Mg at 1.91 Å, 1 Sr at 2.62 Å
O ×1; neighbours 1 P at 1.54 Å, 1 Sn at 2.22 Å, 1 Sr at 2.56 Å
Volume 388.6 Å³ per formula unit, formation energy −1551 kcal/mol

* * *

## Crystal structures of KSrWSbO6 (computed, ±1.5 kcal/mol)
'''

## Crystal structures (computed, ±0.7 kcal/mol per atom)

### Sr2MgZn2Sn2P4O16
Space group P1 (No. 1), 27 atoms in the conventional cell
Cell: a = 5.309 Å, b = 8.037 Å, c = 9.764 Å, α = 68.91 °, β = 78.92 °, γ = 84.20 °
Sr ×1; neighbours 8 O at 2.43–2.85 Å
Sr ×1; neighbours 8 O at 2.40–3.13 Å
Mg ×1; neighbours 4 O at 1.91–2.07 Å
Zn ×1; neighbours 3 O at 1.93–2.05 Å, 1 Sn at 2.56 Å
Zn ×1; neighbours 3 O at 1.95–2.05 Å
Sn ×1; neighbours 3 O at 2.12–2.83 Å
Sn ×1; neighbours 4 O at 2.10–2.91 Å, 1 Zn at 2.56 Å
P ×1; neighbours 4 O at 1.51–1.58 Å
P ×1; neighbours 4 O at 1.50–1.59 Å
P ×1; neighbours 4 O at 1.50–1.59 Å
P ×1; neighbours 4 O at 1.49–1.60 Å
O ×1; neighbours 1 P at 1.50 Å, 2 Sr at 2.54–2.70 Å
O ×1; neighbours 1 P at 1.54 Å, 1 Zn at 2.00 Å, 1 Sr at 2.67 Å
O ×1; neighbours 1 P at 1.53 Å, 1 Mg at 1.91 Å, 1 Sr at 2.77 Å
O ×1; neighbours 1 P at 1.53 Å, 1 Zn at 1.93 Å, 1 Sr at 2.77 Å
O ×1; neighbours 1 P at 1.53 Å, 1 Mg at 1.94 Å, 1 Sr at 2.70 Å
O ×1; neighbours 1 P at 1.60 Å, 1 Mg at 1.97 Å, 1 Sn at 2.12 Å
O ×1; neighbours 1 P at 1.59 Å, 1 Zn at 2.05 Å, 1 Sn at 2.15 Å
O ×1; neighbours 1 P at 1.54 Å, 1 Mg at 2.07 Å, 2 Sr at 2.63–2.85 Å
O ×1; neighbours 1 P at 1.54 Å, 1 Sn at 2.10 Å, 1 Sr at 3.13 Å
O ×1; neighbours 1 P at 1.50 Å, 2 Sr at 2.51–2.66 Å
O ×1; neighbours 1 P at 1.51 Å, 2 Sr at 2.52–2.56 Å
O ×1; neighbours 1 P at 1.58 Å, 1 Zn at 2.05 Å, 1 Sn at 2.19 Å
O ×1; neighbours 1 P at 1.59 Å, 1 Zn at 1.97 Å, 1 Sn at 2.17 Å
O ×1; neighbours 1 P at 1.52 Å, 1 Sr at 2.43 Å, 2 Sn at 2.83–2.91 Å
O ×1; neighbours 1 P at 1.55 Å, 1 Zn at 1.95 Å, 1 Sr at 2.54 Å
O ×1; neighbours 1 P at 1.49 Å, 1 Sr at 2.40 Å
Volume 381.3 Å³ per formula unit, formation energy −1530 kcal/mol

---

### Sr2MgZn2Sn2P4O16
Space group P1 (No. 1), 27 atoms in the conventional cell
Cell: a = 5.186 Å, b = 8.188 Å, c = 9.688 Å, α = 73.31 °, β = 80.50 °, γ = 87.46 °
Sr ×1; neighbours 8 O at 2.53–2.94 Å
Sr ×1; neighbours 8 O at 2.45–3.00 Å
Mg ×1; neighbours 4 O at 1.90–2.06 Å
Zn ×1; neighbours 3 O at 2.01–2.12 Å, 1 Zn at 2.39 Å
Zn ×1; neighbours 3 O at 1.94–2.32 Å, 1 Zn at 2.39 Å
Sn ×1; neighbours 5 O at 2.06–2.79 Å
Sn ×1; neighbours 4 O at 2.17–2.85 Å
P ×1; neighbours 4 O at 1.51–1.59 Å
P ×1; neighbours 4 O at 1.50–1.57 Å
P ×1; neighbours 4 O at 1.51–1.57 Å
P ×1; neighbours 4 O at 1.52–1.56 Å
O ×1; neighbours 1 P at 1.50 Å, 2 Sr at 2.45–2.64 Å
O ×1; neighbours 1 P at 1.54 Å, 1 Zn at 1.94 Å, 1 Sr at 2.53 Å
O ×1; neighbours 1 P at 1.56 Å, 1 Sn at 2.06 Å, 1 Sr at 2.60 Å
O ×1; neighbours 1 P at 1.52 Å, 1 Zn at 2.02 Å, 1 Sr at 2.89 Å
O ×1; neighbours 1 P at 1.52 Å, 1 Zn at 2.01 Å, 1 Sr at 2.53 Å
O ×1; neighbours 1 P at 1.53 Å, 1 Mg at 1.96 Å, 2 Sn at 2.76–2.79 Å
O ×1; neighbours 1 P at 1.57 Å, 1 Sn at 2.17 Å, 1 Zn at 2.32 Å
O ×1; neighbours 1 P at 1.56 Å, 1 Sn at 2.25 Å, 2 Sr at 2.68–2.94 Å
O ×1; neighbours 1 P at 1.59 Å, 1 Zn at 2.16 Å, 1 Sn at 2.21 Å, 1 Sr at 3.00 Å
O ×1; neighbours 1 P at 1.51 Å, 2 Sr at 2.58–2.66 Å
O ×1; neighbours 1 P at 1.51 Å, 2 Sr at 2.58–2.60 Å
O ×1; neighbours 1 P at 1.52 Å, 1 Mg at 1.90 Å
O ×1; neighbours 1 P at 1.57 Å, 1 Zn at 2.12 Å, 1 Sn at 2.23 Å
O ×1; neighbours 1 P at 1.55 Å, 1 Mg at 2.06 Å, 1 Sr at 2.64 Å, 1 Sn at 2.85 Å
O ×1; neighbours 1 P at 1.53 Å, 1 Mg at 1.91 Å, 1 Sr at 2.62 Å
O ×1; neighbours 1 P at 1.54 Å, 1 Sn at 2.22 Å, 1 Sr at 2.56 Å
Volume 388.6 Å³ per formula unit, formation energy −1551 kcal/mol

* * *

## Crystal structures of KSrWSbO6 (computed, ±1.5 kcal/mol)